Preschool and Family Education II
Lectures: 30
Seminars: 30
Tutorials: 0
ECTS credit: 5
Lecturer(s): izr. prof. dr. Hočevar Andreja, prof. dr. Kovač Šebart Mojca
Family as a factor of social reproduction
- The social history of families, changes in the structure of family, and changing modes of production in society
- Family as one of the institutions that reproduce inequalities in society
Pluralisation of family structures and education
- Social parenting, foster families, adoptive families, same-sex families, etc.
Policy – family – ECEC settings – child
- Historical overview of family policy models in welfare societies (corporatist, social democratic, and neoliberal)
- Family policy measures in Slovenia: the (un)relatedness of family policy measures to individuals’ decision to start a family, the birth rate, and the quality of family life
- Institutionally organised ECEC and its place in the context of family policies in welfare societies
Unrelated to the text above, simulation data:
=====
# Computed geometry (gas phase, Å, at the energy minimum)

## FC/N=C/C=C/c1cccs1, C8H8FNS

Rotational constants (GHz): 3.826, 0.315, 0.292

19
FC/N=C/C=C/c1cccs1 C8H8FNS
F -2.616 1.713 3.436
C -1.746 2.709 3.005
N -0.879 2.325 1.949
C -0.949 1.139 1.482
C -0.078 0.718 0.403
C -0.134 -0.529 -0.100
C 0.685 -1.051 -1.170
C 0.629 -2.320 -1.697
C 1.564 -2.531 -2.742
C 2.315 -1.419 -2.995
S 1.894 -0.116 -1.969
H -2.358 3.546 2.672
H -1.146 3.005 3.864
H -1.657 0.407 1.870
H 0.619 1.454 0.021
H -0.850 -1.229 0.318
H -0.062 -3.067 -1.337
H 1.673 -3.459 -3.281
H 3.095 -1.297 -3.728

## FC/N=C/C=C\c1cccs1, C8H8FNS

Rotational constants (GHz): 2.009, 0.452, 0.386

19
FC/N=C/C=C\c1cccs1 C8H8FNS
F 1.885 -2.287 -1.492
C 0.765 -3.099 -1.633
N -0.453 -2.511 -1.197
C -0.442 -1.313 -0.755
C -1.688 -0.688 -0.343
C -1.799 0.524 0.235
C -0.708 1.389 0.664
C 0.522 1.074 1.192
C 1.303 2.216 1.501
C 0.657 3.385 1.212
S -0.901 3.101 0.573
H 0.948 -4.002 -1.054
H 0.677 -3.345 -2.691
H 0.473 -0.729 -0.706
H -2.586 -1.248 -0.566
H -2.798 0.907 0.406
H 0.836 0.060 1.386
H 2.294 2.173 1.925
H 1.015 4.392 1.342

## F/N=C/C=C/Br, C3H3BrFN

Rotational constants (GHz): 29.835, 0.573, 0.563

9
F/N=C/C=C/Br C3H3BrFN
F -3.070 0.429 0.112
N -1.966 -0.133 -0.550
C -0.910 0.173 0.102
C 0.362 -0.305 -0.402
C 1.494 -0.015 0.242
Br 3.170 -0.599 -0.348
H -0.967 0.773 1.004
H 0.357 -0.897 -1.306
H 1.530 0.574 1.146

## F/N=C\C=C/Br, C3H3BrFN

Rotational constants (GHz): 10.190, 0.816, 0.755

9
F/N=C\C=C/Br C3H3BrFN
F -0.662 1.596 1.951
N -1.587 0.843 1.198
C -0.966 0.157 0.314
C 0.463 0.120 0.075
C 1.046 -0.624 -0.869
Br 0.133 -1.755 -2.055
H -1.635 -0.440 -0.291
H 1.096 0.731 0.700
H 2.113 -0.629 -1.022

## F/N=C\C=C\Br, C3H3BrFN

Rotational constants (GHz): 10.902, 0.698, 0.656

9
F/N=C\C=C\Br C3H3BrFN
F 0.992 -0.305 2.380
N -0.277 0.270 2.167
C -0.523 0.302 0.911
C 0.320 -0.160 -0.175
C -0.114 -0.040 -1.432
Br 0.887 -0.599 -2.908
H -1.492 0.736 0.694
H 1.281 -0.589 0.056
H -1.073 0.384 -1.693

-----

**Enthalpies of isomers (calculated, gas phase, 298.15 K)**

C8H11FO2Si (±2 kJ/mol)

isomer: enthalpy above the lowest of these (kJ/mol)
- COc1ccc(CO[SiH2]F)cc1: 0.0
- COCO[SiH2]c1ccc(F)cc1: 180.7
- OC(O)([SiH3])Cc1ccc(F)cc1: 260.9

C11H13FO3 (±3 kJ/mol)

- COCC[C@@H](C(=O)O)c1ccc(F)cc1: 0.0
- COC(=O)C[C@@H](F)c1ccc(OC)cc1: 28.7

C11H12O2 (±1 kJ/mol)

- C=C/C=C(/C(=O)CC)c1ccco1: 0.0
- C=C/C=C(\C(=O)CC)c1ccco1: 4.9

C12H11FO4 (±1.1 kJ/mol)

- O=C(O)CCC(=O)/C=C(\O)c1ccc(F)cc1: 0.0
- O=C(O)CCC(=O)/C=C(/O)c1ccc(F)cc1: 51.4

C6H13N2O2P (±0.9 kJ/mol)

- CC(=O)N/C(CP(C)C)=N\O: 0.0
- CC(=O)N/C(CP(C)C)=N/O: 12.3

C10H19N5O (±3 kJ/mol)

- CN(C)c1[nH]c(C(C)(C)C)nc1C(=O)NN: 0.0
- NN[C@@]1(NCc2cnc[nH]2)CCC[C@@H]1CO: 96.0
- CN(Nc1cncnn1)[C@@H](CO)C(C)(C)C: 210.4

C9H18N2O2 (±1 kJ/mol)

- COC(=O)[C@@H]1CCC[C@@H](N(C)C)N1: 0.0
- COC(=O)[C@@H]1CCC[C@H](N(C)C)N1: 0.2

C8H15NOS (±0.9 kJ/mol)

- CC(C)[C@@]12OCN[C@@H]1CCS2: 0.0
- CC(C)[C@@]12OCN[C@H]1CCS2: 82.3
=====
- The structural situation of families in Slovenia, the social exclusion of families (poverty), and policy measures to improve the social situation of families and family members in Slovenia and the EU
- The rights of different individuals in the family and the protection of children’s best interests
Domestic violence
- Punishing and disciplining children through history
- Domestic violence as a structural problem (gender-based violence, violence as a result of structural power relations between family members, and institutional violence)
- A professional framework for ECEC educators to address domestic violence against children
Therapeutisation and medicalisation of family life
- The roles of professionals with different professional profiles in different models of family education/socialisation
- Social control over the family: helping the family or covertly controlling the privacy of family life
Comparative analyses and development of institutionally organised ECEC systems
- Their relation to the requirements for developing human capital
- Integration of the competence logic into ECEC programmes; ECEC at the service of labour market needs
- Quality assessment and assurance in ECEC settings: models of (self-)evaluation, formative assessment of children in ECEC settings, and monitoring of their outcomes
Children’s transition from ECEC settings to school
- Critical analysis of existing systemic solutions to school deferment and pedagogical guidelines for children’s transition from ECEC settings to school
-- a table of results --
____________
Computed geometry of NS(=O)(=O)C#C[C@@]12O[C@@H]3CCO[C@@H]3C[C@H]1[C@H](C(=O)c1cnc[nH]1)O2, C14H15N3O6S (isolated molecules, Å, at the energy minimum)

39
C14H15N3O6S
N 4.517 -3.188 -1.460
S 4.540 -1.790 -0.646
O 5.132 -0.823 -1.496
O 5.030 -2.075 0.655
C 2.894 -1.342 -0.459
C 1.737 -1.026 -0.310
C 0.329 -0.612 -0.115
O -0.172 -1.146 1.061
C 0.539 -0.506 2.155
C -0.353 -0.610 3.373
C -1.297 0.567 3.175
O -0.531 1.575 2.505
C 0.706 1.033 2.045
C 1.004 1.647 0.662
C 0.072 0.869 -0.220
C -0.117 0.548 -1.717
C -1.250 1.254 -2.411
O -1.002 2.226 -3.106
C -2.622 0.832 -2.182
C -3.261 -0.173 -1.479
N -4.615 -0.056 -1.606
C -4.800 1.001 -2.376
N -3.637 1.568 -2.747
O -0.389 -0.845 -1.330
H 4.199 -3.108 -2.414
H 4.126 -3.963 -0.946
H 1.507 -0.996 2.270
H 0.248 -0.480 4.272
H -0.861 -1.570 3.419
H -1.669 0.979 4.110
H -2.144 0.290 2.544
H 1.504 1.301 2.745
H 0.797 2.714 0.706
H 2.050 1.498 0.394
H -0.940 0.989 0.172
H 0.782 0.614 -2.329
H -2.808 -0.962 -0.908
H -5.757 1.385 -2.683
H -3.486 2.379 -3.323

Rotational constants (GHz): 0.335, 0.134, 0.110
____________
-- end --
Children and creativity
- The ECEC settings as places of learning that constitute the basis for creativity, the ECEC setting as a stimulating learning environment, the child at museums and galleries, and museum pedagogy.
- deMause, L. (1998). The History of Child Abuse. The Journal of Psychohistory, 25, št. 3. Dostopno na: https://psychohistory.com/articles/the-history-of-child-abuse/
Pasted in at this point: simulation data
# Bond lengths and angles (calculated, gas phase, atoms numbered as in the SMILES, hydrogens last)

## CP(C)[C@@H](/C=N/O)[P@@](C)c1ncnc([P@](C)CC#N)n1

bond	length (Å)
C1-P2	1.837
P2-C3	1.835
P2-C4	1.866
C4-C5	1.486
C5=N6	1.277
N6-O7	1.394
C4-P8	1.863
P8-C9	1.838
P8-C10	1.857
C10:N11	1.338
N11:C12	1.332
C12:N13	1.331
N13:C14	1.337
C14-P15	1.833
P15-C16	1.825
P15-C17	1.863
C17-C18	1.452
C18#N19	1.157
C14:N20	1.336
N20:C10	1.337

angle	value (degrees)
C1-P2-C3	99.8
C1-P2-C4	101.5
C3-P2-C4	98.9
P2-C4-C5	115.0
P2-C4-P8	109.2
C5-C4-P8	109.3
C4-C5-N6	119.3
C5-N6-O7	111.2
C4-P8-C9	99.2
C4-P8-C10	96.6
C9-P8-C10	97.2
P8-C10-N11	117.0
P8-C10-N20	118.7
N11-C10-N20	124.3

## O=CCBC1CC1

bond	length (Å)
O1=C2	1.207
C2-C3	1.494
C3-B4	1.573
B4-C5	1.521
C5-C6	1.531
C6-C7	1.474
C7-C5	1.538

angle	value (degrees)
O1-C2-C3	124.6
C2-C3-B4	112.9
C3-B4-C5	123.2
B4-C5-C6	118.3
B4-C5-C7	116.0
C6-C5-C7	57.4
C5-C6-C7	61.6
C6-C7-C5	61.1

-----

A distorted molecule: computed positions (Å) and forces (eV/Å, ±0.009); atoms in the order of the SMILES, hydrogens last

# COC/C=C\CCC(=O)O

Energy above the relaxed shape: 11.91 eV

| atom | x (Å) | y (Å) | z (Å) | Fx (eV/Å) | Fy (eV/Å) | Fz (eV/Å) |
| --- | --- | --- | --- | --- | --- | --- |
| C1 | 3.65 | -0.80 | 0.32 | 3.62 | -0.05 | 0.99 |
| O2 | 2.82 | 0.24 | 0.31 | 0.50 | 5.25 | -1.74 |
| C3 | 1.51 | 0.06 | 0.34 | -3.29 | -2.55 | 5.05 |
| C4 | 0.54 | 1.26 | 0.58 | -3.92 | -5.09 | -9.93 |
| C5 | -0.64 | 1.70 | -0.36 | 9.42 | -16.63 | -4.22 |
| C6 | -1.26 | 0.45 | -1.25 | -0.37 | 19.70 | -1.21 |
| C7 | -2.44 | 0.24 | -0.86 | -12.54 | -3.41 | 1.07 |
| C8 | -2.40 | -0.75 | 0.07 | 5.66 | -7.44 | 10.94 |
| O9 | -1.23 | -1.40 | 0.58 | -5.73 | 3.32 | -3.94 |
| O10 | -3.42 | -0.98 | 0.96 | -1.75 | 2.76 | -4.28 |
| H11 | 3.53 | -1.42 | -0.62 | 0.00 | -0.24 | 1.70 |
| H12 | 3.59 | -1.21 | 1.47 | 0.37 | -0.34 | -2.87 |
| H13 | 4.70 | -0.21 | 0.18 | -1.92 | -2.06 | 0.59 |
| H14 | 1.16 | -0.72 | -0.30 | -0.48 | -0.04 | -1.05 |
| H15 | 1.45 | -0.55 | 1.41 | -0.91 | 0.93 | -1.72 |
| H16 | 0.88 | 1.92 | 1.15 | 2.58 | 5.51 | 4.93 |
| H17 | -0.80 | 2.36 | 0.17 | -5.54 | 12.45 | 7.62 |
| H18 | -0.58 | 0.03 | -1.54 | 12.67 | -10.26 | -4.18 |
| H19 | -1.34 | 1.10 | -2.23 | -0.18 | -0.76 | 1.00 |
| H20 | -3.05 | 1.06 | -0.40 | 0.42 | -0.47 | -1.08 |
| H21 | -3.02 | -0.36 | -1.65 | -0.18 | 1.27 | 0.35 |
| H22 | -3.13 | -1.47 | 1.67 | 1.54 | -1.85 | 1.96 |

Bond to hydrogen, length, relaxed length, force on H away from its neighbour:
C1–H11 1.13 1.10 -1.28
C1–H12 1.22 1.09 -2.60
C1–H13 1.21 1.08 -2.73
C3–H14 1.07 1.09 0.82
C3–H15 1.23 1.11 -1.91
C4–H16 0.94 1.08 7.82
C5–H17 0.86 1.08 15.26
C6–H18 0.85 1.09 16.63
C6–H19 1.18 1.09 -1.24
C7–H20 1.12 1.09 -1.02
C7–H21 1.15 1.09 -0.81
O10–H22 0.91 0.96 3.02

-----

Conformers of C1CSCC[C@@H]2NCOC[C@@H]3CC[C@H]3[C@H]2C1, computed (gas phase, atoms numbered as in the SMILES, hydrogens last, machine-learned potential, ±0.1 kcal/mol)

conformer: shape, energy above the lowest (kcal/mol)
- 1: differs in other angles, 0.00
- 2: differs in other angles, 6.58
- 3: differs in other angles, 7.33
- 4: differs in other angles, 7.56
- 5: differs in other angles, 10.58
- Hočevar, A., Kovač Šebart, M., Lukan, M. (2022). Predšolska vzgoja v Sloveniji in Srbiji: od optimalnega učenja, razvoja in dobrega počutja otrok k merjenju njihovih učnih dosežkov. Sodobna pedagogika, 73, št. 4, str. 26–49. Dostopno na: https://www.sodobna-pedagogika.net/clanki/04-2022_predsolska-vzgoja-v-s… in ID=761348
- Goody, J. (2003). Evropska družina: zgodovinskoantropološki esej. Ljubljana: Založba /*cf, 271 str. ID=126615040
- Leskošek, T. Kodele in N. Mešl (ur.). (2019). Zaščita otrok pred nasiljem in zanemarjanjem v Sloveniji. Ljubljana: Fakulteta za socialno delo, 277 str. ID=97499137
- Marjanovič Umek, L. in Fekonja Peklaj, U. (2019). Zgodbe otrok: Razvoj in spodbujanje pripovedovanja. Ljubljana: Filozofska fakulteta, 132 str. ID=298288128
- Roberts-Holmes, G. in Moss, P. (2021). Neoliberalism and Early Childhood Education: Markets, Imaginaries and Governance. London: Routledge. ID=104079619
- Seider, R. (1998). Socialna zgodovina družine. Ljubljana: Studia Humanitatis, str. 233–281. ID=74776320
Relevant bibliography available in libraries and on the Internet – following the agreement at the start of the academic year.